Category: Art and Craft

Secret Art Project (by )

So I have a Patreon account - the idea is that people can basically sponsor me to create art, poetry, science etc... at the moment I am posting the progress of a secret art project up on there. Though the art work will eventually go live for everyone to see you are looking at a year or so I think but if you are a patreon then you can see how and when the project progresses - this is only fair as it is money from this platform that has allowed me to buy the art supplies I need for said project.

There will be extras for the higher paying patreons as well 🙂

Also it is not the only thing - often my stories and poems appear on there before they go public as well.

One secret art project.

Brex-Shit (by )

I've made a colouring sheet, the first in a series I have planned of political satire. The series is going to lay everything bare and brutal, including both sides' prejudices.

-- simulation data --
____________
# Crystal structure (calculated, from a machine-learned potential, ±0.04 eV/atom)

Ba2DyUO6
Space group Fm-3m (No. 225), 40 atoms in the conventional cell
Cell: a = 8.723 Å
Ba ×8 at 0.2500 0.7500 0.2500; neighbours 12 O at 3.08 Å
Dy ×4 at 0.0000 0.5000 0.5000; neighbours 6 O at 2.23 Å
U ×4 at 0.5000 0.5000 0.5000; neighbours 6 O at 2.13 Å
O ×24 at 0.7447 0.5000 0.5000; neighbours 1 U at 2.13 Å, 1 Dy at 2.23 Å, 4 Ba at 3.08 Å
Volume 165.9 Å³ per formula unit, formation energy -3.586 eV/atom


## Crystal structures (calculated, ±0.7 kcal/mol per atom)

### AgErS2
Space group P4_32_12 (No. 96), 32 atoms in the conventional cell
Cell: a = 7.554 Å, c = 12.275 Å
Er ×8 at 0.2502 0.4992 0.6278; neighbours 6 S at 2.70–2.72 Å
Ag ×8 at 0.9852 0.2632 0.4305; neighbours 5 S at 2.50–3.20 Å
S ×8 at 0.5180 0.7679 0.0930; neighbours 3 Ag at 2.51–3.20 Å, 3 Er at 2.70–2.72 Å
S ×8 at 0.9817 0.2318 0.0991; neighbours 2 Ag at 2.50–2.89 Å, 3 Er at 2.70–2.72 Å
Volume 87.5 Å³ per formula unit, formation energy -144 kcal/mol
Same arrangement of atoms: AgHoS2

### AgErS2
Space group I4_1/amd (No. 141), 16 atoms in the conventional cell, origin choice 2
Cell: a = 5.379 Å, c = 11.726 Å
Er ×4 at 0.0000 0.2500 0.3750; neighbours 6 S at 2.70 Å
Ag ×4 at 0.5000 0.2500 0.6250; neighbours 6 S at 2.70–3.17 Å
S ×8 at 0.0000 0.2500 0.6050; neighbours 3 Er at 2.70 Å, 3 Ag at 2.70–3.17 Å
Volume 84.8 Å³ per formula unit, formation energy -143 kcal/mol
Same arrangement of atoms: LiHoSe2, MgTaN2, MgCuO2, AgYSe2


Crystal structure (computed, ±3 kJ/mol per atom)

BaPrEuWO6
Space group F-43m (No. 216), 40 atoms in the conventional cell
Cell: a = 8.477 Å
Ba ×4; neighbours 12 O at 3.00 Å
Pr ×4; neighbours 6 O at 2.29 Å
Eu ×4; neighbours 12 O at 3.00 Å
W ×4; neighbours 6 O at 1.95 Å
O ×24; neighbours 1 W at 1.95 Å, 1 Pr at 2.29 Å, 2 Ba at 3.00 Å, 2 Eu at 3.00 Å
Volume 152.3 Å³ per formula unit, formation energy -2879 kJ/mol
Same arrangement of atoms: NaSrSmFeO6, KSrSmWO6, KNdHfTiO6, NaSrTbSeO6

Crystal structure (±0.03 eV/atom)

BaPrEuWO6
Space group P-1 (No. 2), 20 atoms in the conventional cell
Cell: a = 5.936 Å, b = 5.946 Å, c = 8.467 Å, α = 90.07 °, β = 90.21 °, γ = 90.23 °
Ba ×2 at 0.5036 0.4754 0.7489; neighbours 12 O at 2.68–3.61 Å
Pr ×1 at 0.0000 0.5000 0.0000; neighbours 6 O at 2.31–2.35 Å
Pr ×1 at 0.5000 0.0000 0.5000; neighbours 6 O at 2.28–2.38 Å
Eu ×2 at 0.9984 0.9681 0.7512; neighbours 8 O at 2.52–2.99 Å
W ×1 at 0.5000 0.0000 0.0000; neighbours 6 O at 1.93–2.01 Å
W ×1 at 0.0000 0.5000 0.5000; neighbours 6 O at 1.94–2.00 Å
O ×2 at 0.2265 0.8121 0.0448; neighbours 1 W at 2.00 Å, 1 Pr at 2.32 Å, 2 Eu at 2.55–2.98 Å, 2 Ba at 2.92–3.61 Å
O ×2 at 0.2693 0.3045 0.4760; neighbours 1 W at 1.99 Å, 1 Pr at 2.28 Å, 2 Ba at 2.68–2.88 Å, 1 Eu at 2.97 Å
O ×2 at 0.3137 0.2630 0.0270; neighbours 1 W at 1.93 Å, 1 Pr at 2.35 Å, 2 Ba at 2.68–2.90 Å, 1 Eu at 2.98 Å
O ×2 at 0.1796 0.7657 0.4549; neighbours 1 W at 1.94 Å, 1 Pr at 2.38 Å, 2 Eu at 2.58–2.99 Å, 2 Ba at 2.93–3.59 Å
O ×2 at 0.4215 0.9927 0.7690; neighbours 1 W at 2.01 Å, 1 Pr at 2.33 Å, 1 Eu at 2.52 Å, 2 Ba at 2.91–3.12 Å
O ×2 at 0.0545 0.5422 0.7316; neighbours 1 W at 2.00 Å, 1 Pr at 2.31 Å, 1 Eu at 2.56 Å, 2 Ba at 2.70–3.30 Å
Volume 149.4 Å³ per formula unit, formation energy −3.027 eV/atom
____________
Back to the page.



I am on the remain "side" but know the horse has bolted revealing horrible maggots of racism, classism and a few other isms which I thought we had mainly vanquished. I feel I no longer belong in my home, rejected by my origin, and yet "my" side mock where I come from.

My home/origin - I am ashamed, Romford, ASHAMED!

Out has ruined my kids future; Remainers did not listen when I said you are alienating the working class. Hell, they were alienating me!

I belong to no one and nothing now - not even Europe with the likely sources of funding for my Science-Art and the outreach I like doing with poetry etc... being scrubbed out I am not hopeful for Cuddly Science nor The Muse Monsters Literary stuff. The government does not have a good track record of funding these things, ie Science and Art; the EU did.

It wouldn't be so bad if they were actually going to give the EU money the NHS as they said they would, but they've already back pedalled on that one.

All I wanted to do was help the next generation see that, regardless of background etc., science was for them, that they had a future. And now I am not even sure they do have a future. So yes I am angry and I am struggling with forgiveness because there was a fight down our street, outside my house, which there has never been before.

Our nearest Tesco's has had racists shouting at the tills, I'm having to explain what is going on to my kids. I am having to assure them it will be fine but I don't know if it will be. I am trying to check my neighbours are ok because they are eastern europeans and there is hate swirling around - they are the best neighbours I've ever had and they are my friends.

I have had arguments I thought I would never have, seen the ugly fascist belly of people I call peeps, people I trusted and love. I feel my country is in ruins, my future, my kids' future dashed, I watch as the people I went to university with face their research - some of it life saving - being axed.

For the first time ever I am thinking of moving out of the country; 52% voted out, that is half the population and out of that half I do not know what proportion are the scary flag-waving fist-punchers and who are the bystanders and who are the secret agreers and enablers of this hatred.

My husband has a non-English sounding name, he speaks what sounds like a foreign language - I almost did not allow him to learn it as I feared a time like this as the warning signs began to appear when I was pregnant with Jean. But we will not be cowered and so I encouraged him with it and he teaches the kids. It is a constructed language, but bigots don't know that, and nor do I think they care. So I now fear we'll get more than a house egging and more than the verbal rant in the chip shop as people mistake him for an immigrant. And he's lucky because he's white so they don't know until he opens his mouth or they see his name in full.

When your eldest asks you worried questions about refugees because the playground talk has been ugly about them being dangerous when you've been collecting clothes for the refugee kids... you know something is wrong, so very very wrong.

I should have been more verbal before the referendum but I did not want to fall out with people, I just told them quietly how our livelihoods were tied into the EU and I stupidly thought they would listen.

No one listened to me, not on either side. So yes I am angry and mainly I am angry at the politicians who took to the public vote something that they should have been brave enough to decide themselves. Now there is a hornets nest shaken and stirred and the hornets are stinging.

It's a mess, a right royal mess or is that sovereignty? What ever it is we now have to exit Europe because to not do so makes a shame of our democracy - whether we can or should go back in is something else.

And I watch the pound drop, I watch the knock on effects across Europe and try to shut out the parallels with world wars and I see trillions wiped off the global economy and think about how we will be really lucky if we are not, all bar the super super rich, a hell of a lot worse off.

As I said I am struggling with forgiveness, I feel my husband is now in danger as well as my neighbours, I am seeing bullying on all sides. The UK is broken, shattered and I can't see how it is going to recover - I hope it's quickly.

I want my country back, not this nazi nightmare.

So I am doing the only things I know how and that is trying to make the world a better place and creating art about these issues.

There are daemons of my own like the knot of feelings over working class and university - and the unique mix of these thing that is me, but that is for another time.

Enjoy the colouring.

Slams and Other News (by )

Tonight Friday 13th I will be performing in the Cheltenham Poetry Festivals Slam - Slam Burger. I will be swearing on stage, in a poem, this is actually an incredibly hard thing for me to do... I can just see all the little old ladies from the church of my youth frowning at me in my head - none-the-less the poem needs to be said and so it shall be.

I will still come last 🙂 I always do! (Except the time I came second from last!). But I do tend to get myself mentioned in news papers with poems that are "rants against the government", even if they can't spell my name right (newspapers never get my name right! or if they do they spell my kids or husband's name wrong!). The article is from last weekends Slam - a fantastic even of sparkling dark and joy.

Swindon's 20th annual Poetry Slam

It was the 20th annual slam and I think the longest consecutive poetry slam in the UK. I poddled down there with the lovely poet, actor and comedian Joy-Amy who unlike me came a fantastic and well deserved 2nd 🙂

In other news I am still uber busy with the colouring book visual poem A Stranger Dream: Love that a launched at the end of April. It is steadily selling and I have actually gotten around to sending out some review copies (yes I know it is supposed to happen before you release the book 🙂 ).

Posting out copies of A Stranger Dream

I sold out of the heart handled mugs with the art work Love on it - one of the pictures from the book. I have ordered more and they have now arrived 🙂 I am still sorting out the Normal Mugs with normal handles but will have them soon 🙂

Yesterday the first lot of artwork badges arrived and I have homed 3 of them already 🙂

Shut up Badges from A Stranger Dream

There is a still quiet a bit of a to-do list to get everything I want to go with the book/be done with the art work 🙂

So far no bad reviews (that wont last but for now I am basking).

I am down to just two copies of the books I had to sell - there is another lot en-route, I will have them with me tonight at the poetry slam. Otherwise the next chance to buy the books and artwork stuff from me is going to be The Mini-Mall Con in June 🙂

(I may also be making Alaric dress as young spock once again which as those who came to my 30th know is a treat worth it's weight in jelly beans!).

Of course you can order it on line from Amazon.

I hope to be doing more shows, stalls and things with it and I will be seeing if I can make the video of good enough quality to maybe show at an event but we are looking at next year for that sort of thing 🙂

Stories and poems are starting to go up on the various Monster Blogs once more which has been a long time coming thanks to head bang stuff. However slight change... they now tend to get pre-viewed on my Patreon account for those who are supporting me financially - to be honest though it paid for me to launch and create A Stranger Dream I still do not have quiet enough to be replacing the tech I need to replace and to make the blogs ad free etc... So if you find yourself with monies and you want to see stories and art from me... (yeah I hate asking for money but you know it has to happen or I actually can't afford to be producing this stuff!).

Anyway.... my patreon.

Also - yes a lot of alsos 🙂 I will have art at Art in the Park Cheltenham this summer.

And lastly - I really liked working on A Stranger Dream colouring in book, about 2 weeks in I made a list of other colouring in books I would like to make both poetry and not poetry based. So last week I popped a poll up to narrow down which one to work on next. I only gave four options and the ability for people to suggest other things... the resounding favourite option was Myths and Legends so I have started work on that.

I have a couple of commissions at the moment so it has to fit in around them but it has begun!


Opps I lied one more thing or maybe two!!!

I will be doing a set at Science Show Off in Bristol on Weds 25th of May at the Grain Barge - there will be stars and poems and possibly a puppet but hopefully no singing!

And there will be steam punk and science-craft workshops run by me at Wychwood Musical Festival 🙂

I do have a news letter...

I think that's everything but probably isn't!

Hope to see local peeps tonight!

(simulation data from elsewhere)
+++
## Relaxed crystal structures (calculated, machine-learned potential, ±5 kJ/mol per atom)

Co5B16
Space group Pmma (No. 51), 42 atoms in the conventional cell
Cell: a = 19.037 Å, b = 2.923 Å, c = 5.455 Å
Co ×4 at 0.8468 0.5000 0.5724
Co ×4 at 0.8163 0.0000 0.9508
Co ×2 at 0.0000 0.5000 0.0000
B ×2 at 0.7500 0.5000 0.7805
B ×4 at 0.8382 0.5000 0.2113
B ×4 at 0.9293 0.0000 0.5068
B ×2 at 0.7500 0.0000 0.6064
B ×4 at 0.9310 0.5000 0.3051
B ×4 at 0.8952 0.5000 0.9845
B ×4 at 0.7973 0.0000 0.3294
B ×4 at 0.9910 0.0000 0.2938
B ×4 at 0.9234 0.0000 0.8222
Volume 151.8 Å³ per formula unit, formation energy -222 kJ/mol

Na10La4Nb4Si9S3O48
Space group P1 (No. 1), 234 atoms in the conventional cell
Cell: a = 8.943 Å, b = 16.056 Å, c = 22.240 Å, α = 92.78 °, β = 92.00 °, γ = 90.83 °
Na: neighbours 5 to 8 O at 2.21–3.05 Å
La: neighbours 6 to 9 O at 2.20–3.27 Å
Nb: neighbours 5 to 6 O at 1.84–2.43 Å
Si: neighbours 4 O at 1.56–1.74 Å
S: neighbours 4 O at 1.44–1.51 Å
O: neighbours 0 to 1 S at 1.44–1.51 Å, 0 to 4 Na at 2.21–3.05 Å, 0 to 2 La at 2.20–3.27 Å, 0 to 1 Si at 1.56–1.74 Å, 0 to 1 Nb at 1.84–2.43 Å
Volume 1062.4 Å³ per formula unit, formation energy -20598 kJ/mol

---

## Relaxed crystal structures (±0.7 kcal/mol per atom)

### Li2VF4
Space group Pna2_1 (No. 33), 56 atoms in the conventional cell
Cell: a = 12.159 Å, b = 5.785 Å, c = 8.615 Å
Li ×4; neighbours 5 F at 1.83–2.13 Å
Li ×4; neighbours 4 F at 1.83–1.93 Å
Li ×4; neighbours 4 F at 1.85–1.99 Å
Li ×4; neighbours 5 F at 1.84–2.06 Å
V ×4; neighbours 6 F at 2.05–2.16 Å
V ×4; neighbours 6 F at 2.04–2.13 Å
F ×4; neighbours 3 Li at 1.83–2.13 Å, 1 V at 2.05 Å
F ×4; neighbours 1 Li at 1.92 Å, 2 V at 2.09–2.11 Å
F ×4; neighbours 3 Li at 1.84–2.04 Å, 1 V at 2.05 Å
F ×4; neighbours 2 Li at 1.92 Å, 2 V at 2.05–2.08 Å
F ×4; neighbours 2 Li at 1.95–1.99 Å, 2 V at 2.13–2.16 Å
F ×4; neighbours 3 Li at 1.83–2.06 Å, 1 V at 2.06 Å
F ×4; neighbours 1 Li at 1.85 Å, 2 V at 2.04–2.12 Å
F ×4; neighbours 3 Li at 1.88–2.01 Å, 1 V at 2.10 Å
Volume 75.7 Å³ per formula unit, formation energy -485 kcal/mol

### MgFe8O8F8
Space group Pm (No. 6), 25 atoms in the conventional cell
Cell: a = 9.445 Å, b = 3.005 Å, c = 9.648 Å, β = 92.22 °
Mg ×1; neighbours 1 F at 1.90 Å, 5 O at 1.96–2.10 Å
Fe ×1; neighbours 3 O at 1.86–2.10 Å, 2 F at 2.07 Å
Fe ×1; neighbours 6 O at 1.90–2.35 Å
Fe ×1; neighbours 3 O at 1.88 Å, 3 F at 2.09 Å
Fe ×1; neighbours 3 O at 1.90–2.06 Å, 3 F at 2.03–2.11 Å
Fe ×1; neighbours 3 O at 1.89–1.90 Å, 3 F at 2.03–2.12 Å
Fe ×1; neighbours 6 F at 2.03–2.14 Å
Fe ×1; neighbours 3 O at 1.90 Å, 3 F at 2.05–2.12 Å
Fe ×1; neighbours 3 O at 1.87–1.97 Å, 3 F at 2.05–2.14 Å
O ×1; neighbours 3 Fe at 1.88–1.90 Å
O ×1; neighbours 3 Fe at 2.06–2.10 Å, 2 Mg at 2.09 Å
O ×1; neighbours 3 Fe at 1.86–1.89 Å
O ×1; neighbours 3 Fe at 1.90–2.35 Å, 1 Mg at 1.96 Å
O ×1; neighbours 3 Fe at 1.89–1.90 Å
O ×1; neighbours 3 Fe at 1.87–1.90 Å
O ×1; neighbours 3 Fe at 1.91 Å
O ×1; neighbours 3 Fe at 1.97–2.21 Å, 2 Mg at 2.10 Å
F ×1; neighbours 3 Fe at 2.03–2.09 Å
F ×1; neighbours 3 Fe at 2.11–2.14 Å
F ×1; neighbours 3 Fe at 2.03–2.09 Å
F ×1; neighbours 3 Fe at 2.03–2.12 Å
F ×1; neighbours 3 Fe at 2.04 Å
F ×1; neighbours 3 Fe at 2.08–2.12 Å
F ×1; neighbours 1 Mg at 1.90 Å, 2 Fe at 2.14 Å
F ×1; neighbours 3 Fe at 2.05–2.07 Å
Volume 273.6 Å³ per formula unit, formation energy -1230 kcal/mol


Q3SiF7 (P4/mbm), Q = K, Rb and Cs (calculated, machine-learned potential, ±0.03 eV/atom)
+++

Colouring Book Poll (by )

Obviously I have only just launched A Stranger Dream: Love a non-linear visual poem as a colouring book but... well people have been asking about other books - now I have a long list of other potentials but thought I'd see what people want 🙂

Yes it's on twitter - I'm not quiet sure how this works but if you can't click the options on there then just comment 🙂 Also I am happy to consider other suggestions 🙂

Thanks muchly 🙂

A Stranger Dream – Virtual Launch Party (by )

Identity Clinging Poetry Cards

I am a poet, I am an artist, I am many things some of which seem contradictory - after the head bang last year the question of identity reigned large in my vision of self - not just my identity but everybody's and societies reactions to identity issues - so I started working on a series of images.

I was learning how to draw again and the ideas were appearing faster than I could create them, I spent 3 months working on the visuals for A Stranger Dream. And mainly I have had positive feedback though some people do hate the style and that is fine it is stark, it was meant to be.

-- calculated results --
# Relaxed crystal structures (computed, ±0.03 eV/atom)

Pb6B3ClO10
Space group Pbcm (No. 57), 80 atoms in the conventional cell
Cell: a = 6.995 Å, b = 17.138 Å, c = 10.876 Å
B ×8; neighbours 3 O at 1.36–1.39 Å
B ×4; neighbours 3 O at 1.36–1.43 Å
Pb ×8; neighbours 4 O at 2.26–2.80 Å, 1 Cl at 3.00 Å
Pb ×8; neighbours 4 O at 2.25–2.68 Å, 1 Cl at 3.09 Å
Pb ×4; neighbours 4 O at 2.26–3.08 Å
Pb ×4; neighbours 7 O at 2.33–2.99 Å
Cl ×4; neighbours 4 Pb at 3.00–3.09 Å
O ×8; neighbours 1 B at 1.39 Å, 2 Pb at 2.33 Å
O ×4; neighbours 4 Pb at 2.26–2.34 Å
O ×8; neighbours 1 B at 1.39 Å, 3 Pb at 2.30–2.87 Å
O ×8; neighbours 1 B at 1.36 Å, 2 Pb at 2.27–2.68 Å
O ×8; neighbours 1 B at 1.36 Å, 3 Pb at 2.26–2.99 Å
O ×4; neighbours 1 B at 1.43 Å, 3 Pb at 2.25–3.08 Å
Volume 325.9 Å³ per formula unit, formation energy -1.775 eV/atom

---

Li4Co2Fe3Ti3O16
Space group P1 (No. 1), 28 atoms in the conventional cell
Cell: a = 5.797 Å, b = 5.820 Å, c = 9.256 Å, α = 90.72 °, β = 90.52 °, γ = 119.79 °
Li ×1; neighbours 4 O at 1.92–1.97 Å
Li ×1; neighbours 4 O at 1.73–2.03 Å
Li ×1; neighbours 4 O at 1.73–1.98 Å
Li ×1; neighbours 4 O at 1.92–1.98 Å
Ti ×1; neighbours 6 O at 1.90–2.07 Å, 1 Ti at 2.87 Å
Ti ×1; neighbours 6 O at 1.89–2.10 Å, 1 Ti at 2.87 Å
Ti ×1; neighbours 6 O at 1.88–2.04 Å
Fe ×1; neighbours 6 O at 1.96–2.08 Å
Fe ×1; neighbours 6 O at 1.87–2.21 Å
Fe ×1; neighbours 6 O at 1.96–2.09 Å
Co ×1; neighbours 6 O at 1.92–1.98 Å
Co ×1; neighbours 6 O at 1.90–2.05 Å
O ×1; neighbours 1 Ti at 1.88 Å, 1 Li at 1.98 Å, 1 Co at 1.98 Å, 1 Fe at 2.21 Å
O ×1; neighbours 2 Ti at 1.90–2.10 Å, 1 Co at 1.94 Å, 1 Li at 1.98 Å
O ×1; neighbours 1 Li at 1.92 Å, 2 Ti at 1.93 Å, 1 Fe at 1.99 Å
O ×1; neighbours 1 Li at 1.73 Å, 2 Ti at 1.92 Å, 1 Fe at 1.96 Å
O ×1; neighbours 1 Li at 1.73 Å, 2 Fe at 1.87–1.96 Å, 1 Ti at 1.94 Å
O ×1; neighbours 1 Li at 1.96 Å, 1 Fe at 1.97 Å, 1 Co at 1.98 Å, 1 Ti at 2.00 Å
O ×1; neighbours 1 Co at 1.93 Å, 1 Li at 1.95 Å, 1 Fe at 1.98 Å, 1 Ti at 2.01 Å
O ×1; neighbours 1 Ti at 1.92 Å, 1 Co at 1.92 Å, 1 Li at 1.94 Å, 1 Fe at 2.08 Å
O ×1; neighbours 2 Ti at 1.89–2.07 Å, 1 Li at 2.03 Å, 1 Co at 2.05 Å
O ×1; neighbours 2 Fe at 1.89–2.09 Å, 1 Li at 1.93 Å, 1 Co at 1.95 Å
O ×1; neighbours 1 Co at 1.90 Å, 1 Li at 1.95 Å, 1 Fe at 2.01 Å, 1 Ti at 2.04 Å
O ×1; neighbours 1 Co at 1.91 Å, 1 Ti at 1.93 Å, 1 Li at 1.95 Å, 1 Fe at 2.08 Å
O ×1; neighbours 2 Fe at 1.87–1.97 Å, 1 Li at 1.92 Å, 1 Ti at 1.97 Å
O ×1; neighbours 1 Ti at 1.91 Å, 1 Li at 1.93 Å, 1 Co at 1.98 Å, 1 Fe at 2.08 Å
O ×1; neighbours 1 Co at 1.90 Å, 2 Fe at 1.95–2.01 Å, 1 Li at 1.97 Å
O ×1; neighbours 1 Li at 1.94 Å, 1 Fe at 1.98 Å, 1 Co at 1.99 Å, 1 Ti at 1.99 Å
Volume 271.0 Å³ per formula unit, formation energy -2.181 eV/atom

* * *

Crystal structures (calculated, ±1.2 kcal/mol per atom)

### Na2CoSi4O10
Space group P-1 (No. 2), 34 atoms in the conventional cell
Cell: a = 6.925 Å, b = 7.650 Å, c = 9.754 Å, α = 101.34 °, β = 102.67 °, γ = 115.63 °
Na ×2 at 0.6595 0.7585 0.9798; neighbours 7 O at 2.35–2.73 Å
Na ×2 at 0.7368 0.2719 0.4219; neighbours 6 O at 2.30–2.81 Å
Co ×2 at 0.7543 0.6921 0.5782; neighbours 5 O at 2.01–2.16 Å
Si ×2 at 0.0938 0.7141 0.8609; neighbours 4 O at 1.57–1.64 Å
Si ×2 at 0.2387 0.9370 0.1947; neighbours 4 O at 1.58–1.64 Å
Si ×2 at 0.3914 0.6365 0.2591; neighbours 4 O at 1.59–1.63 Å
Si ×2 at 0.1904 0.3811 0.7538; neighbours 4 O at 1.57–1.64 Å
O ×2 at 0.9847 0.7946 0.1954; neighbours 2 Si at 1.62 Å, 1 Na at 2.59 Å

But what is A Stranger Dream? Well for a start it is not A Stranger Dream it is A Stranger Dream: Love but it's not it is

Love: A Stranger Dream...

or both or neither or something...

Love: A Stranger Dream

It is a non-linear visual poem on identity, gender, our place within family, our concentric non-ecludian intersecting and exclusionary circles of all the cultures of us - it is the distorting mirrors within our own heads - the fitting and the not fitting - the fires within.

I know it doesn't look it but it was a hell of a lot of work.

Then someone said "it says colouring in book to me" and I thought... why not?! I thought people colour to relax, to sort thoughts, to just be themselves and that is fitting - plus colouring in book is on the list of to-dos and I have been producing colouring in sheets for my kids workshops for ages.

So I started by popping the images up as individual sheets for download and colouring - they are still there and they are free.

Then I made ring bound ones at home for shows and events... people far away started asking how they could get hold of them so I have created a colouring in book complete with purple spine and title box because... I am the Purple Poet!!!!

Here is a picture of the spiral bound ones at The True Believers Comic Book Festival earlier this year.

A Stranger Dream spiral bound

And this weekend (April 22-14 2016) I am having a launch party - sadly I am only running a virtual one but it is going to be epic!!!

I will be pinging around the internet - of course hoping people will buy the book but as I said don't feel you have to because I put the individual sheets out there for free download and I know times are tight (having said that I need to buy more art supplies... to you know produce more art!).

There is a Facebook Event, a Google+ Event, a twitter hashtag # astrangerdream and my patreon account (which will have hidden extras in it for patreons only). There are also the blogs namely this one and Turquoise Monster which is my poetry blog 🙂 So I think that is pretty much everyone covered - I am hoping to do a little film thingy too but we will have to see how the laptop holds up!

The colouring book is already up on Amazon and Book Repository etc... it is appearing as £10 odd - I meant it to be roughly £7 if you've bought the £10 copy let me know as I have a little goody bag to post to you containing some lovely tie-in items 🙂 (yes I am trusting people to be honest here! Thankyou 🙂 )

Oh and there should be a gallery unveiling where people can post pictures of their colouring in - if they wish 🙂

There are going to be give aways but there will also be merch for sale and special offers etc... (sorry guys I would love to give you everything for free but I do need a new computer!).

I am actually stupidly excited about this and am even making myself an outfit out of the art work! The poetry cards have arrived and are beautiful in a way I was not expecting 🙂

Most of all though regardless of weather you buy or take for free or just look - mainly I hope everyone will be enriched by the work itself, it was very important to me whilst creating it. It's kind of an imprint of the soul, maybe a darker one than people would like but it is... something - I'm not quiet sure what.

I hope you will join me for turning the starkness into a rainbow.

Splice and Split rainbow

WordPress Themes

Creative Commons Attribution-NonCommercial-ShareAlike 2.0 UK: England & Wales
Creative Commons Attribution-NonCommercial-ShareAlike 2.0 UK: England & Wales